Yibin Lei

'''
# Mixtures of solids and their lowest-energy products at 0 K (calculated, from a machine-learned potential)

ZrO2 + TcO2: no products of lower energy found
OsCl4 + 4 Tl → Os + 4 TlCl   -5.90 ± 0.18 eV
Sb2S3 + H2S: no products of lower energy found
EuF3 + UF6: no products of lower energy found
IrO2 + OsO2: no products of lower energy found
BeSe + PbSe: no products of lower energy found
ThS2 + EuS: no products of lower energy found
TcBr4 + HfBr4: no products of lower energy found


# Median bond lengths in relaxed crystals

- Zr(IV)–O: neighbours 5, average length, median 2.00 Å, average length, middle 80% 1.99–2.04 Å, crystals 9, example Y6Zr22O53
- Zr(IV)–O: neighbours 6, average length, median 2.08 Å, average length, middle 80% 2.06–2.10 Å, crystals 263, example Na5Ca6Nd5Zr16O48
- Zr(IV)–O: neighbours 7, average length, median 2.15 Å, average length, middle 80% 2.14–2.19 Å, crystals 20, example Sc2Zr5O13
- Zr(IV)–O: neighbours 8, average length, median 2.22 Å, average length, middle 80% 2.17–2.25 Å, crystals 19, example ZrP4O12
'''
The piece goes on here.


Corpus-Steered Query Expansion with Large Language Models
Yibin Lei | Yu Cao | Tianyi Zhou | Tao Shen | Andrew Yates
Proceedings of the 18th Conference of the European Chapter of the Association for Computational Linguistics (Volume 2: Short Papers)

Unrelated to the page above, a data listing:
/*
Crystal structures (calculated, ±0.7 kcal/mol per atom)

### Na2GaAuF6
Space group Fm-3m (No. 225), 40 atoms in the conventional cell
Cell: a = 8.510 Å
Na ×8 at 0.2500 0.7500 0.7500
Ga ×4 at 0.5000 0.0000 0.0000; neighbours 6 F at 1.87 Å
Au ×4 at 0.0000 0.0000 0.0000; neighbours 6 F at 2.39 Å
F ×24 at 0.2197 0.0000 0.5000; neighbours 1 Ga at 1.87 Å, 1 Au at 2.39 Å
Volume 154.1 Å³ per formula unit, formation energy -517 kcal/mol

---

### Rb2GaAuF6
Space group Fm-3m (No. 225), 40 atoms in the conventional cell
Cell: a = 8.645 Å
Rb ×8 at 0.2500 0.7500 0.2500; neighbours 12 F at 3.07 Å
Ga ×4 at 0.5000 0.0000 0.0000; neighbours 6 F at 1.88 Å
Au ×4 at 0.0000 0.0000 0.0000
F ×24 at 0.5000 0.5000 0.7178; neighbours 1 Ga at 1.88 Å, 4 Rb at 3.07 Å
Volume 161.5 Å³ per formula unit, formation energy -567 kcal/mol

---

### Gd2Au5F21
Space group P4_12_12 (No. 92), 112 atoms in the conventional cell
Cell: a = 8.148 Å, c = 25.337 Å
Gd ×8 at 0.4327 0.9453 0.7478; neighbours 9 F at 2.23–2.47 Å
Au ×8 at 0.6749 0.7110 0.1395; neighbours 4 F at 1.91 Å
Au ×8 at 0.0924 0.8592 0.4071; neighbours 4 F at 1.88–1.93 Å
Au ×4 at 0.9401 0.0599 0.7500; neighbours 4 F at 1.91 Å
F ×8 at 0.6712 0.0416 0.4392; neighbours 1 Au at 1.92 Å, 1 Gd at 2.37 Å
F ×8 at 0.9599 0.3097 0.9571; neighbours 1 Au at 1.92 Å, 1 Gd at 2.31 Å
F ×8 at 0.4066 0.2080 0.1954; neighbours 1 Au at 1.93 Å, 1 Gd at 2.24 Å
F ×8 at 0.4362 0.6755 0.9985; neighbours 1 Au at 1.92 Å, 1 Gd at 2.31 Å
F ×8 at 0.8197 0.8943 0.6290; neighbours 1 Au at 1.88 Å
F ×8 at 0.9312 0.3278 0.1661; neighbours 1 Au at 1.91 Å, 1 Gd at 2.34 Å
F ×8 at 0.0582 0.7058 0.2506; neighbours 1 Au at 1.91 Å, 1 Gd at 2.41 Å
F ×8 at 0.4721 0.6366 0.6075; neighbours 1 Au at 1.90 Å
F ×8 at 0.5885 0.8017 0.9107; neighbours 1 Au at 1.92 Å, 1 Gd at 2.47 Å
F ×8 at 0.7736 0.5934 0.1971; neighbours 1 Au at 1.92 Å, 1 Gd at 2.37 Å
F ×4 at 0.2832 0.7168 0.7500; neighbours 2 Gd at 2.23 Å
Volume 420.6 Å³ per formula unit, formation energy -1277 kcal/mol

* * *

Crystal structures (±0.05 eV/atom)

AuH4Sb2F16
Space group P-1 (No. 2), 23 atoms in the conventional cell
Cell: a = 5.473 Å, b = 5.729 Å, c = 9.268 Å, α = 89.38 °, β = 85.66 °, γ = 87.57 °
Sb ×2 at 0.4257 0.2914 0.7392; neighbours 6 F at 1.85–1.97 Å
H ×2 at 0.1212 0.2223 0.2397; neighbours 1 F at 0.98 Å
H ×2 at 0.0795 0.2473 0.4569; neighbours 1 F at 0.95 Å
Au ×1 at 0.0000 0.0000 0.0000; neighbours 4 F at 2.12 Å
F ×2 at 0.0133 0.7491 0.6254; neighbours 1 H at 0.95 Å
F ×2 at 0.1992 0.1965 0.1418; neighbours 1 H at 0.98 Å, 1 Au at 2.13 Å
F ×2 at 0.1761 0.2586 0.6117; neighbours 1 Sb at 1.89 Å
F ×2 at 0.1967 0.4559 0.8629; neighbours 1 Sb at 1.87 Å
F ×2 at 0.3448 0.7103 0.1210; neighbours 1 Sb at 1.87 Å
F ×2 at 0.2939 0.0115 0.8376; neighbours 1 Sb at 1.97 Å, 1 Au at 2.12 Å
F ×2 at 0.3680 0.9077 0.3753; neighbours 1 Sb at 1.85 Å
F ×2 at 0.4578 0.4403 0.3506; neighbours 1 Sb at 1.85 Å
Volume 289.5 Å³ per formula unit, formation energy -1.928 eV/atom

Na2HgAuF6
Space group P-1 (No. 2), 10 atoms in the conventional cell
Cell: a = 5.839 Å, b = 5.958 Å, c = 6.035 Å, α = 86.26 °, β = 65.58 °, γ = 61.31 °
Na ×2 at 0.3809 0.8156 0.4163; neighbours 6 F at 2.24–2.39 Å
Hg ×1 at 0.0000 0.5000 0.5000; neighbours 6 F at 2.04–2.52 Å
Au ×1 at 0.0000 0.0000 0.0000; neighbours 4 F at 2.09 Å
F ×2 at 0.2161 0.1545 0.7241; neighbours 1 Au at 2.10 Å, 2 Na at 2.24–2.37 Å, 1 Hg at 2.49 Å
F ×2 at 0.4132 0.4369 0.3298; neighbours 1 Hg at 2.04 Å, 2 Na at 2.25–2.35 Å
*/
-- end --

Recent studies demonstrate that query expansions generated by large language models (LLMs) can considerably enhance information retrieval systems by generating hypothetical documents that answer the queries as expansions. However, challenges arise from misalignments between the expansions and the retrieval corpus, resulting in issues like hallucinations and outdated information due to the limited intrinsic knowledge of LLMs. Inspired by Pseudo Relevance Feedback (PRF), we introduce Corpus-Steered Query Expansion (CSQE) to promote the incorporation of knowledge embedded within the corpus. CSQE utilizes the relevance assessing capability of LLMs to systematically identify pivotal sentences in the initially-retrieved documents. These corpus-originated texts are subsequently used to expand the query together with LLM-knowledge empowered expansions, improving the relevance prediction between the query and the target documents. Extensive experiments reveal that CSQE exhibits strong performance without necessitating any training, especially with queries for which LLMs lack knowledge.


Unsupervised Dense Retrieval with Relevance-Aware Contrastive Pre-Training
Yibin Lei | Liang Ding | Yu Cao | Changtong Zan | Andrew Yates | Dacheng Tao
Findings of the Association for Computational Linguistics: ACL 2023

Dense retrievers have achieved impressive performance, but their demand for abundant training data limits their application scenarios. Contrastive pre-training, which constructs pseudo-positive examples from unlabeled data, has shown great potential to solve this problem. However, the pseudo-positive examples crafted by data augmentations can be irrelevant. To this end, we propose relevance-aware contrastive learning. It takes the intermediate-trained model itself as an imperfect oracle to estimate the relevance of positive pairs and adaptively weighs the contrastive loss of different pairs according to the estimated relevance. Our method consistently improves the SOTA unsupervised Contriever model on the BEIR and open-domain QA retrieval benchmarks. Further exploration shows that our method can not only beat BM25 after further pre-training on the target corpus but also serves as a good few-shot learner. Our code is publicly available at https://github.com/Yibin-Lei/ReContriever.


Phrase-level Textual Adversarial Attack with Label Preservation
Yibin Lei | Yu Cao | Dianqi Li | Tianyi Zhou | Meng Fang | Mykola Pechenizkiy
Findings of the Association for Computational Linguistics: NAACL 2022

The text is interrupted here by a data listing:
+++
# Crystal structures (computed, ±5 kJ/mol per atom)

Sc
Space group Pm-3m (No. 221), 1 atoms in the conventional cell
Cell: a = 2.983 Å
Sc ×1 at 0.0000 0.0000 0.0000
Volume 26.5 Å³ per formula unit, formation energy 84 kJ/mol
Same arrangement of atoms: Rh

NaLa3
Space group Pm-3m (No. 221), 4 atoms in the conventional cell
Cell: a = 5.274 Å
Na ×1 at 0.5000 0.5000 0.5000
La ×3 at 0.0000 0.5000 0.0000
Volume 146.7 Å³ per formula unit, formation energy 89 kJ/mol
Same arrangement of atoms: OsAu3, Rh3Pt, K3Ag, Pm3Gd

CaMo2O4
Space group Pnma (No. 62), 28 atoms in the conventional cell
Cell: a = 9.620 Å, b = 2.901 Å, c = 11.016 Å
Ca ×4 at 0.7211 0.7500 0.3256
Mo ×4 at 0.9023 0.2500 0.0997
Mo ×4 at 0.0343 0.7500 0.4063
O ×4 at 0.3786 0.2500 0.0773
O ×4 at 0.5423 0.2500 0.7267
O ×4 at 0.1093 0.2500 0.0418
O ×4 at 0.3132 0.7500 0.8450
Volume 76.9 Å³ per formula unit, formation energy -1480 kJ/mol

Er5Pt2In4
Space group Pbam (No. 55), 22 atoms in the conventional cell
Cell: a = 7.938 Å, b = 17.869 Å, c = 3.570 Å
Er ×4 at 0.6190 0.9172 0.0000
Er ×4 at 0.7399 0.7201 0.0000
Er ×2 at 0.5000 0.5000 0.0000
In ×4 at 0.9238 0.8509 0.5000
In ×4 at 0.7912 0.5679 0.5000
Pt ×4 at 0.5232 0.8042 0.5000
Volume 253.2 Å³ per formula unit, formation energy -970 kJ/mol

-----

# Relaxed crystal structures (calculated, from a machine-learned potential, ±1.2 kcal/mol per atom)

### KMg6B
Space group Pm (No. 6), 8 atoms in the conventional cell
Cell: a = 6.872 Å, b = 3.122 Å, c = 9.195 Å, β = 102.26 °
K ×1 at 0.0610 0.0000 0.4271
Mg ×1 at 0.1755 0.0000 0.0350
Mg ×1 at 0.5809 0.0000 0.5701
Mg ×1 at 0.5033 0.5000 0.2560
Mg ×1 at 0.7966 0.5000 0.0596
Mg ×1 at 0.4217 0.5000 0.8386
Mg ×1 at 0.9334 0.5000 0.7584
B ×1 at 0.5276 0.0000 0.0551
Volume 192.8 Å³ per formula unit, formation energy 46 kcal/mol

---

### KMg30BO31
Space group Pmm2 (No. 25), 63 atoms in the conventional cell
Cell: a = 8.233 Å, b = 8.588 Å, c = 8.502 Å
K ×1 at 0.5000 0.5000 0.0046
Mg ×1 at 0.5000 0.0000 0.0022
Mg ×1 at 0.0000 0.0000 0.0048
Mg ×1 at 0.5000 0.5000 0.5033
Mg ×1 at 0.0000 0.5000 0.5003
Mg ×1 at 0.5000 0.0000 0.5001
Mg ×1 at 0.0000 0.0000 0.4980
Mg ×4 at 0.7570 0.7602 1.0000
Mg ×4 at 0.7506 0.7508 0.5019
Mg ×2 at 0.7489 0.5000 0.7465
Mg ×2 at 0.7482 0.0000 0.7501
Mg ×2 at 0.7589 0.5000 0.2621
Mg ×2 at 0.7508 0.0000 0.2513
Mg ×2 at 0.5000 0.7529 0.7504
Mg ×2 at 0.0000 0.7635 0.7539
Mg ×2 at 0.5000 0.7507 0.2525
Mg ×2 at 0.0000 0.7417 0.2439
B ×1 at 0.0000 0.5000 0.9239
O ×1 at 0.5000 0.5000 0.7327
O ×1 at 0.5000 0.0000 0.7463
O ×1 at 0.0000 0.0000 0.7457
O ×1 at 0.5000 0.5000 0.2752
O ×1 at 0.0000 0.5000 0.2729
O ×1 at 0.5000 0.0000 0.2552
O ×1 at 0.0000 0.0000 0.2548
O ×4 at 0.7505 0.7483 0.7524
O ×4 at 0.7503 0.7451 0.2481
O ×2 at 0.8364 0.5000 0.9835
O ×2 at 0.7503 0.0000 0.0010
O ×2 at 0.7551 0.5000 0.5085
O ×2 at 0.7508 0.0000 0.5003
O ×2 at 0.5000 0.7704 0.0002
O ×2 at 0.0000 0.7718 0.9980
O ×2 at 0.5000 0.7536 0.5016
O ×2 at 0.0000 0.7494 0.5065
Volume 601.1 Å³ per formula unit, formation energy −4253 kcal/mol

---

### KMg14BO16
Space group Pm (No. 6), 32 atoms in the conventional cell
Cell: a = 4.318 Å, b = 8.776 Å, c = 8.152 Å, β = 90.04 °
K ×1 at 0.9909 0.5000 0.9601
Mg ×1 at 0.9996 0.0000 0.0033
Mg ×1 at 0.9987 0.0000 0.4998
Mg ×1 at 0.4837 0.5000 0.2579
Mg ×1 at 0.4846 0.5000 0.7354
Mg ×1 at 0.4999 0.0000 0.2504
Mg ×1 at 0.5005 0.0000 0.7546
Mg ×2 at 0.4986 0.2503 0.0051
Mg ×2 at 0.4983 0.2401 0.5008
Mg ×2 at 0.0001 0.2404 0.2558
Mg ×2 at 0.0006 0.2344 0.7451
+++
-- end --

Generating high-quality textual adversarial examples is critical for investigating the pitfalls of natural language processing (NLP) models and further promoting their robustness. Existing attacks are usually realized through word-level or sentence-level perturbations, which either limit the perturbation space or sacrifice fluency and textual quality, both affecting the attack effectiveness. In this paper, we propose Phrase-Level Textual Adversarial ATtack (PLAT) that generates adversarial samples through phrase-level perturbations. PLAT first extracts the vulnerable phrases as attack targets by a syntactic parser, and then perturbs them by a pre-trained blank-infilling model. Such flexible perturbation design substantially expands the search space for more effective attacks without introducing too many modifications, and meanwhile maintaining the textual fluency and grammaticality via contextualized generation using surrounding texts. Moreover, we develop a label preservation filter leveraging the likelihoods of language models fine-tuned on each class, rather than textual similarity, to rule out those perturbations that potentially alter the original class label for humans. Extensive experiments and human evaluation demonstrate that PLAT has a superior attack effectiveness as well as a better label consistency than strong baselines.